Why Sing Carols? Series
Contributed by Tom Doubt on Nov 28, 2017 (message contributor)
Summary: Carols are an expression of joy that resides in our hearts, with a rhythm of God’s love, a radiance of God’s glory, surrounded by His caring arms, and gift wrapped in His plan for us.
Dr. Tom Doubt, Senior Pastor Four Mile Creek Baptist Church
Richmond, VA
December 21, 2003
Psalm 138
A. On these Sundays prior to Christmas we have been looking at the “C”s found in Christmas.
1. First “C” was the Coming, the prophecy that a shoot from Jesse would stir hope (Isaiah 11).
~~~
# Crystal structures (calculated, from a machine-learned potential, ±5 kJ/mol per atom)

### Y3PbC
Space group Pm-3m (No. 221), 5 atoms in the conventional cell
Cell: a = 4.863 Å
Y ×3 at 0.0000 0.5000 0.0000
Pb ×1 at 0.5000 0.5000 0.5000
C ×1 at 0.0000 0.0000 0.0000
Volume 115.0 Å³ per formula unit, formation energy -355 kJ/mol

---

### Yb3PbC
Space group Pm-3m (No. 221), 5 atoms in the conventional cell
Cell: a = 4.809 Å
Yb ×3 at 0.5000 0.0000 0.0000
Pb ×1 at 0.5000 0.5000 0.5000
C ×1 at 0.0000 0.0000 0.0000
Volume 111.2 Å³ per formula unit, formation energy -225 kJ/mol

---

### ScPd3C
Space group Pm-3m (No. 221), 5 atoms in the conventional cell
Cell: a = 4.153 Å
Sc ×1 at 0.0000 0.0000 0.0000
Pd ×3 at 0.0000 0.5000 0.5000
C ×1 at 0.5000 0.5000 0.5000
Volume 71.6 Å³ per formula unit, formation energy -100 kJ/mol

---

### Pd3SnC
Space group Pm-3m (No. 221), 5 atoms in the conventional cell
Cell: a = 4.168 Å
Sn ×1 at 0.5000 0.5000 0.5000
Pd ×3 at 0.0000 0.5000 0.0000
C ×1 at 0.0000 0.0000 0.0000
Volume 72.4 Å³ per formula unit, formation energy 40 kJ/mol

---

### YPd3C
Space group Pm-3m (No. 221), 5 atoms in the conventional cell
Cell: a = 4.238 Å
Y ×1 at 0.5000 0.5000 0.5000
Pd ×3 at 0.5000 0.0000 0.0000
C ×1 at 0.0000 0.0000 0.0000
Volume 76.1 Å³ per formula unit, formation energy -137 kJ/mol

---

### Pr2C3
Space group I-43d (No. 220), 40 atoms in the conventional cell
Cell: a = 8.533 Å
Pr ×16 at 0.5524 0.5524 0.5524
C ×24 at 0.0000 0.2500 0.2971
Volume 77.7 Å³ per formula unit, formation energy -161 kJ/mol

---

### Pr2Re2Si2C
Space group C2/m (No. 12), 14 atoms in the conventional cell
Cell: a = 11.048 Å, b = 4.058 Å, c = 7.110 Å, β = 128.07 °
Pr ×4 at 0.9276 0.5000 0.6995
Re ×4 at 0.2939 0.5000 0.9120
Si ×4 at 0.8552 0.0000 0.3078
C ×2 at 0.0000 0.0000 0.0000
Volume 125.5 Å³ per formula unit, formation energy -411 kJ/mol

---

### Pr3Si2C2
Space group C2/m (No. 12), 14 atoms in the conventional cell
Cell: a = 3.980 Å, b = 16.254 Å, c = 4.483 Å, β = 93.81 °
Pr ×4 at 0.5000 0.1548 0.5000
Pr ×2 at 0.0000 0.0000 0.0000
Si ×4 at 0.5000 0.2967 0.0000
C ×4 at 0.4051 0.0000 0.6137
Volume 144.7 Å³ per formula unit, formation energy -397 kJ/mol
~~~
2. The second “C” was Christ, the radiance God’s glory that fills us with expectation (Hebrews 1).
3. The third “C” involved the Cost of Christmas that was covered by the Calvary payment plan, a plan that evokes sorrow & relief (Luke 2).
4. Now a few days before celebration of Christmas our emotional bucket is full. We want to sing out, so what do we sing? Carols.
a. Why not just call them songs, hymns, doxologies, melody?
b. Carol is defined as song of joy
c. So at Christmas we sing Joy To The World (sing the first verse).
B. All carols have scriptural basis
1. Joy To The World finds its theme in Psalm 98:4-6 which tells us to shout for joy to Lord, all earth. We are to burst into jubilant song; to shout for joy before Lord, the King.
2. Other Psalms express similar joy thru singing. One of those, Psalm 138, provides revelation for our joy in the Christmas season.
Read PSALM 138
A. Have you ever noticed the words we use to express delight at Christmas?
1. “Merry” is one of those words, whose meaning is to be full of gaiety or hi spirits.
a. Saying “Merry Christmas” is to wish well to others.
b. We sing God Rest Merry Gentlemen
c. But there is no carol called “Merry To The World”
2. Happy is another word used at Christmas, meaning to enjoy well-being and contentment. We say “Happy New Year”, but we do not sing Happy Happy We Adore The.
a. The secular insists on using “Happy Holiday”, but it does not convey the sense of joy at Christmas.
b. I am not into Kwanza, Hanukkah, or Swirling Dervishes
c. But I am into Christmas and the joy it is intended to bring to all of us.
B. To understand why we sing carols, one needs to understand Biblical joy.
1. First, joy is defined as a feeling of happiness that comes from good fortune, or a sense well-being.
2. Think about it, what does Christmas mean?
a. The Coming of the Son God to rescue us: that’s our good fortune.
b. We worship the Christ who willing paid the Cost: that ought to give us a sense well-being.
3. So, the fourth “C” of Christmas is to sing about this joy as our CAROL. Here is a way to remember why CAROL’s express joy:
a. Christ’s
b. Arrival
c. Restores
d. Our
e. Life
C. Psalm 138 provides many reasons for our joy this Xmas season. Embedded in its 8 verses is the basis for caroling .
THEME: Christmas carols express our joy in:
Our hearts where God-given joy resides (v 1)
God’s love becomes the rhythm & beat of our carols (v 2)
God’s glory is the radiance of joy (v 5)
God’s care for us are the arms that surround our joy (v 6)
God’s plan for our lives is the wrapping every carol (v 8)
1. Praise Lord, in front everyone, sing from heart (v 1)
2. Voices united in joy send a message to the world
a. Come before Lord in joyful song (Ps 100:2)
b. Sing for joy, shout from mountain tops (Is 42:11)
3. Music from the heart resonates with joy
4. Let it rise from our hearts, let the joy resound as we sing one verse of Joyful Joyful We Adore You
Joyful joyful we adore You,
God of glory, Lord of light
Angels lifting praise before You,
Sing thru-out this holy night
In a manger lies a Baby,
Child of Mary, Son of God
Voices joined in joyful chorus,
Praise You for Your gift of love
1. We bow toward Lord’s holy temple in humble adoration (v 2)
a. Our carol of praise is for His love & faithfulness
b. God’s Name & His Word ought to be exalted
c. Not just at Christmas, but throughout the year.
2. Illustration: 6 y/o Nicolas’ kindergarten class was part of a school’s “Winter Pageant.” His class, decked in red sweaters & snow caps, was to sing “Christmas Love”
a. One by one, a child hold up their respective letter. The first kid held up a “C” as the class sang “C is for Christmas”
b. The song was going smoothly until they came to Nicolas. He had the letter “M”, but didn’t realize he was holding it upside down.